Most nevertheless say that public services are in a bad state

In February, two separate YouGov polls showed that most Britons would prefer the government prioritise public spending over tax cuts.

Given this, many commentators queried why the government seemed determined to press ahead with tax cuts, given the public’s clearly-stated preference for fixing public services.

However, ahead of the 2024 Budget, new poll findings call into question this preference for putting more money towards public services.

A variation of that same question which more explicitly notes that the cuts would be on taxes that “everyday people pay” closes the gap considerably, with 41% supporting tax cuts in this scenario, although this is still lower than the 47% who would prefer to put money towards public services.

However, if rather than asking about tax cuts we instead ask about “measures to reduce the cost of living (e.g. measures that reduce food, energy and housing bills)”, then a remarkable shift occurs. Now, fully 64% would rather prioritise cost of living measures, compared to only 26% who would want to put the money towards public services.

The results show that even those who think public services are in a ‘very’ bad state would prefer to put any extra cash towards reducing the cost of living (53%), rather than putting it towards improving public services (39%). This is distinctly not the case when the issue is framed as one of tax cuts versus public spending.

While tax cuts do tend to appeal more than public spending increases to those who are in difficult circumstances financially (50-60%), measures to assist on the cost of living are more popular still (77-78%).

Those who say they are comfortable financially are the most likely to support increasing spending on public services (52-54%) rather than tax cuts (38%). But when the choice is between cost of living assistance versus more money for public services, the well-off join all other groups in plumping for the former (56%).

And while it’s not surprising that those who feel that their personal tax rate is too high tend to prefer a policy of tax cuts (60%) over increased public spending (31%), they are even more amenable to the prospect of measures to reduce the cost of living (76%).

Britons say public services are in a bad state

None of this is to say that the public aren’t concerned about the state of public services in Britain.

Asked about public services in general, a mere 14% consider them to be in good shape. By contrast, 79% consider public services to be in a bad state, including 32% who say they are in a “very bad” way.

When asked about specific public services, opinion differs greatly. For instance, 49% of the public believe that fire services are in good shape. However, at the other end of the table, only 11% see social care as functioning well, with the same number applying for the NHS, and 13% for hospitals.

Fully 86% of Britons believe the NHS is in a bad state currently, including 51% who say it is in a “very” bad shape.

Both Labour and Conservative voters share a gloomy assessment of the state of public services, with a majority seeing almost all services listed as being in a state of disrepair.

Britons are divided on whether they pay too much tax, but most agree taxes on lower earners are too high

Britons are split on whether they themselves pay too much tax: 43% say they do, while 39% think they’re paying about the right amount.

There is more agreement that lower earners are taxed too heavily. A majority of 54% believe that both those on ‘low incomes’ and those on ‘lower-than-average incomes’ are taxed too much. For those on average incomes there is division once again, with 39% thinking average earners are taxed too highly, while 43% think they are taxed appropriately.

When it comes to ‘higher-than-average’ earners there is a more of a split in the opposite direction: 37% think they are taxed too little, while 33% think they pay about the right amount of tax (and 16% think they are taxed too highly).

And for those on ‘high incomes’, fully 62% of Britons believe them to be under-taxed, with only 16% thinking tax rates for high earners are about right.

Again, 2019 Conservative and Labour voters are generally in agreement when it comes to tax rates. Both generally see those on below-average wages as being taxed too highly, and a majority of both groups feel that those on high incomes aren’t taxed enough. Tory voters are more likely to think that the tax rate on average earners is about right (49%) rather than too high (37%), while Labour voters are split 41-42% on the issue.

Results tables coming shortly

Photo: Getty


Repeat everything further down word for word.

~~~
Calculated conformers (gas phase, atoms numbered as in the SMILES, hydrogens last, ±0.1 kcal/mol)

NC(=O)[C@H]1C[C@@H](Cl)CCC1=O:

conformer	shape	ΔE (kcal/mol)
1	H12-N1-C2-O3 5°; N1-C2-C4-C5 -114°; hydrogen bond N1-H···O11 1.93 Å	0.00
2	H12-N1-C2-O3 166°; N1-C2-C4-C5 -158°; hydrogen bond N1-H···O11 2.19 Å	1.77
3	H12-N1-C2-O3 -161°; N1-C2-C4-C5 -171°; hydrogen bond N1-H···O11 1.98 Å	2.75
4	H12-N1-C2-O3 12°; N1-C2-C4-C5 59°	4.03

NC(=O)[C@H]1C[C@H](F)CCC1=O:

conformer	shape	ΔE (kcal/mol)
1	H12-N1-C2-O3 177°; N1-C2-C4-C5 -123°; hydrogen bond N1-H···O11 1.91 Å	0.00
2	H12-N1-C2-O3 -5°; N1-C2-C4-C5 -142°; hydrogen bond N1-H···O11 1.91 Å	0.04
3	H12-N1-C2-O3 -174°; N1-C2-C4-C5 176°	0.83
4	H12-N1-C2-O3 -166°; N1-C2-C4-C5 175°; hydrogen bond N1-H···O11 2.23 Å	1.20

NC(=O)[C@H]1C[C@@H](F)CCC1=O:

conformer	shape	ΔE (kcal/mol)
1	H12-N1-C2-O3 173°; N1-C2-C4-C5 -115°; hydrogen bond N1-H···O11 1.92 Å	0.00
2	H12-N1-C2-O3 8°; N1-C2-C4-C5 -161°; hydrogen bond N1-H···O11 2.24 Å	1.06
3	H12-N1-C2-O3 -11°; N1-C2-C4-C5 -174°; hydrogen bond N1-H···O11 1.99 Å	1.92
4	H12-N1-C2-O3 -8°; N1-C2-C4-C5 -159°; hydrogen bond N1-H···O11 1.92 Å	2.28

NC(=O)[C@H]1C[C@H](N)CCC1=O:

conformer	shape	ΔE (kcal/mol)
1	H12-N1-C2-O3 1°; N1-C2-C4-C5 -124°; C5-C6-N7-H18 57°; hydrogen bond N1-H···O11 1.91 Å	0.00
2	H12-N1-C2-O3 6°; N1-C2-C4-C5 -111°; C5-C6-N7-H18 58°; hydrogen bond N1-H···O11 1.92 Å	2.09
3	H12-N1-C2-O3 -169°; N1-C2-C4-C5 -179°; C5-C6-N7-H18 169°; hydrogen bond N1-H···O11 2.16 Å	2.21
4	H12-N1-C2-O3 7°; N1-C2-C4-C5 -108°; C5-C6-N7-H18 178°; hydrogen bond N1-H···O11 1.93 Å	2.97
5	H12-N1-C2-O3 -167°; N1-C2-C4-C5 178°; C5-C6-N7-H18 -67°; hydrogen bond N1-H···O11 2.19 Å	3.60

NC(=O)[C@H]1C[C@H](O)CCC1=O:

conformer	shape	ΔE (kcal/mol)
1	H12-N1-C2-O3 2°; N1-C2-C4-C5 -121°; C5-C6-O7-H18 57°; hydrogen bond N1-H···O11 1.91 Å	0.00
2	H12-N1-C2-O3 3°; N1-C2-C4-C5 -121°; C5-C6-O7-H18 173°; hydrogen bond N1-H···O11 1.91 Å	0.97
3	H12-N1-C2-O3 180°; N1-C2-C4-C5 -177°; C5-C6-O7-H18 64°	1.00
4	H12-N1-C2-O3 -4°; N1-C2-C4-C5 176°; C5-C6-O7-H18 172°	1.71

NC(=O)[C@H]1C[C@@H](S)CCC1=O:

conformer	shape	ΔE (kcal/mol)
1	H12-N1-C2-O3 173°; N1-C2-C4-C5 -115°; C5-C6-S7-H18 -57°; hydrogen bond N1-H···O11 1.92 Å	0.00
2	H12-N1-C2-O3 6°; N1-C2-C4-C5 -110°; C5-C6-S7-H18 64°; hydrogen bond N1-H···O11 1.93 Å	0.03
3	H12-N1-C2-O3 173°; N1-C2-C4-C5 -115°; C5-C6-S7-H18 -179°; hydrogen bond N1-H···O11 1.92 Å	0.39
~~~

Calculated conformers (gas phase, atoms numbered as in the SMILES, hydrogens last, ±0.1 kcal/mol)

NC(=O)[C@H]1C[C@@H](Cl)CCC1=O:

conformer	shape	ΔE (kcal/mol)
1	H12-N1-C2-O3 5°; N1-C2-C4-C5 -114°; hydrogen bond N1-H···O11 1.93 Å	0.00
2	H12-N1-C2-O3 166°; N1-C2-C4-C5 -158°; hydrogen bond N1-H···O11 2.19 Å	1.77
3	H12-N1-C2-O3 -161°; N1-C2-C4-C5 -171°; hydrogen bond N1-H···O11 1.98 Å	2.75
4	H12-N1-C2-O3 12°; N1-C2-C4-C5 59°	4.03

NC(=O)[C@H]1C[C@H](F)CCC1=O:

conformer	shape	ΔE (kcal/mol)
1	H12-N1-C2-O3 177°; N1-C2-C4-C5 -123°; hydrogen bond N1-H···O11 1.91 Å	0.00
2	H12-N1-C2-O3 -5°; N1-C2-C4-C5 -142°; hydrogen bond N1-H···O11 1.91 Å	0.04
3	H12-N1-C2-O3 -174°; N1-C2-C4-C5 176°	0.83
4	H12-N1-C2-O3 -166°; N1-C2-C4-C5 175°; hydrogen bond N1-H···O11 2.23 Å	1.20

NC(=O)[C@H]1C[C@@H](F)CCC1=O:

conformer	shape	ΔE (kcal/mol)
1	H12-N1-C2-O3 173°; N1-C2-C4-C5 -115°; hydrogen bond N1-H···O11 1.92 Å	0.00
2	H12-N1-C2-O3 8°; N1-C2-C4-C5 -161°; hydrogen bond N1-H···O11 2.24 Å	1.06
3	H12-N1-C2-O3 -11°; N1-C2-C4-C5 -174°; hydrogen bond N1-H···O11 1.99 Å	1.92
4	H12-N1-C2-O3 -8°; N1-C2-C4-C5 -159°; hydrogen bond N1-H···O11 1.92 Å	2.28

NC(=O)[C@H]1C[C@H](N)CCC1=O:

conformer	shape	ΔE (kcal/mol)
1	H12-N1-C2-O3 1°; N1-C2-C4-C5 -124°; C5-C6-N7-H18 57°; hydrogen bond N1-H···O11 1.91 Å	0.00
2	H12-N1-C2-O3 6°; N1-C2-C4-C5 -111°; C5-C6-N7-H18 58°; hydrogen bond N1-H···O11 1.92 Å	2.09
3	H12-N1-C2-O3 -169°; N1-C2-C4-C5 -179°; C5-C6-N7-H18 169°; hydrogen bond N1-H···O11 2.16 Å	2.21
4	H12-N1-C2-O3 7°; N1-C2-C4-C5 -108°; C5-C6-N7-H18 178°; hydrogen bond N1-H···O11 1.93 Å	2.97
5	H12-N1-C2-O3 -167°; N1-C2-C4-C5 178°; C5-C6-N7-H18 -67°; hydrogen bond N1-H···O11 2.19 Å	3.60

NC(=O)[C@H]1C[C@H](O)CCC1=O:

conformer	shape	ΔE (kcal/mol)
1	H12-N1-C2-O3 2°; N1-C2-C4-C5 -121°; C5-C6-O7-H18 57°; hydrogen bond N1-H···O11 1.91 Å	0.00
2	H12-N1-C2-O3 3°; N1-C2-C4-C5 -121°; C5-C6-O7-H18 173°; hydrogen bond N1-H···O11 1.91 Å	0.97
3	H12-N1-C2-O3 180°; N1-C2-C4-C5 -177°; C5-C6-O7-H18 64°	1.00
4	H12-N1-C2-O3 -4°; N1-C2-C4-C5 176°; C5-C6-O7-H18 172°	1.71

NC(=O)[C@H]1C[C@@H](S)CCC1=O:

conformer	shape	ΔE (kcal/mol)
1	H12-N1-C2-O3 173°; N1-C2-C4-C5 -115°; C5-C6-S7-H18 -57°; hydrogen bond N1-H···O11 1.92 Å	0.00
2	H12-N1-C2-O3 6°; N1-C2-C4-C5 -110°; C5-C6-S7-H18 64°; hydrogen bond N1-H···O11 1.93 Å	0.03
3	H12-N1-C2-O3 173°; N1-C2-C4-C5 -115°; C5-C6-S7-H18 -179°; hydrogen bond N1-H···O11 1.92 Å	0.39